Sunday, September 27, 2009

Busy Busy Busy

Pasted in at this point: numbers from a calculation
+++
# Relaxed crystal structures (computed, machine-learned potential, ±1.2 kcal/mol per atom)

GdFeNi4
Space group P-6m2 (No. 187), 6 atoms in the conventional cell
Cell: a = 4.958 Å, c = 3.918 Å
Gd ×1 at 0.3333 0.6667 0.0000
Fe ×1 at 0.6667 0.3333 0.0000
Ni ×1 at 0.0000 0.0000 0.0000
Ni ×3 at 0.3316 0.1658 0.5000
Volume 83.4 Å³ per formula unit, formation energy -31 kcal/mol
Same arrangement of atoms: DyCu4Al, NdCu4Al, SmFeNi4, NdCo4Al

PbPrO3
Space group R3m (No. 160), 15 atoms in the conventional cell
Cell: a = 6.187 Å, c = 7.664 Å
Pr ×3 at 0.6667 0.3333 0.8223
Pb ×3 at 0.6667 0.3333 0.2485
O ×9 at 0.8480 0.1520 0.6983
Volume 84.7 Å³ per formula unit, formation energy -262 kcal/mol
Same arrangement of atoms: ScBiO3, InBiO3

BaI2O6
Space group C2/c (No. 15), 36 atoms in the conventional cell
Cell: a = 12.442 Å, b = 7.892 Å, c = 8.477 Å, β = 128.57 °
Ba ×4 at 0.5000 0.8663 0.7500
I ×8 at 0.6824 0.5294 0.1911
O ×8 at 0.0820 0.8383 0.0768
O ×8 at 0.8537 0.4411 0.3476
O ×8 at 0.6840 0.3998 0.4901
Volume 162.7 Å³ per formula unit, formation energy -249 kcal/mol

Ca9LaMn10O30
Space group P1 (No. 1), 100 atoms in the conventional cell
Cell: a = 7.471 Å, b = 9.135 Å, c = 16.703 Å, α = 89.95 °, β = 89.74 °, γ = 65.99 °
Ca: neighbours 10 to 12 O at 2.30–3.15 Å
La: neighbours 12 O at 2.37–3.07 Å
Mn: neighbours 6 O at 1.87–1.94 Å
O: neighbours 2 Mn at 1.87–1.94 Å, 0 to 1 La at 2.37–3.07 Å, 2 to 4 Ca at 2.30–3.15 Å
Volume 520.7 Å³ per formula unit, formation energy -2994 kcal/mol

* * *

# Relaxed crystal structures (±5 kJ/mol per atom)

BaPtAs2
Space group Cmcm (No. 63), 16 atoms in the conventional cell
Cell: a = 4.631 Å, b = 17.094 Å, c = 4.598 Å
Ba ×4 at 0.0000 0.6055 0.2500
As ×4 at 0.0000 0.9620 0.2500
As ×4 at 0.0000 0.7506 0.7500
Pt ×4 at 0.5000 0.6867 0.7500
Volume 91.0 Å³ per formula unit, formation energy -354 kJ/mol

TaRh2Zn
Space group Fm-3m (No. 225), 16 atoms in the conventional cell
Cell: a = 6.138 Å
Ta ×4 at 0.5000 0.5000 0.5000
Zn ×4 at 0.5000 0.5000 0.0000
Rh ×8 at 0.7500 0.7500 0.2500
Volume 57.8 Å³ per formula unit, formation energy -233 kJ/mol

Mg14MoAl
Space group P-6m2 (No. 187), 16 atoms in the conventional cell
Cell: a = 6.225 Å, c = 9.990 Å
Mg ×3 at 0.6675 0.8337 0.0000
Mg ×3 at 0.6674 0.8337 0.5000
Mg ×6 at 0.8260 0.1740 0.2553
Mg ×2 at 0.3333 0.6667 0.2493
Al ×1 at 0.6667 0.3333 0.0000
Mo ×1 at 0.6667 0.3333 0.5000
Volume 335.2 Å³ per formula unit, formation energy 159 kJ/mol

K2LiAlF6
Space group R-3m (No. 166), 60 atoms in the conventional cell
Cell: a = 5.558 Å, c = 27.269 Å
K ×6 at 0.0000 0.0000 0.7189
K ×6 at 0.0000 0.0000 0.8723
Li ×6 at 0.6667 0.3333 0.9302
Al ×3 at 0.6667 0.3333 0.8333
Al ×3 at 0.0000 0.0000 0.0000
F ×18 at 0.4875 0.9749 0.7046
F ×18 at 0.8161 0.1839 0.7940
Volume 121.6 Å³ per formula unit, formation energy -3399 kJ/mol

Tl3Co3O8
Space group P2_1 (No. 4), 28 atoms in the conventional cell
Cell: a = 5.422 Å, b = 5.424 Å, c = 11.052 Å, β = 90.30 °
Tl ×2 at 0.2606 0.7975 0.0018
Tl ×2 at 0.2681 0.7047 0.6825
Tl ×2 at 0.2621 0.6981 0.3185
Co ×2 at 0.7974 0.6880 0.4948
Co ×2 at 0.2450 0.2497 0.1664
Co ×2 at 0.2436 0.2510 0.8280
O ×2 at 0.0580 0.9683 0.7815
O ×2 at 0.9604 0.4470 0.7870
O ×2 at 0.1363 0.8279 0.4996
O ×2 at 0.1385 0.1889 0.9893
O ×2 at 0.3476 0.3031 0.6585
O ×2 at 0.3492 0.3030 0.3563
O ×2 at 0.4260 0.5485 0.8678
O ×2 at 0.5417 0.0675 0.8638
Volume 162.5 Å³ per formula unit, formation energy -1359 kJ/mol

Li2CoP4O12
Space group C2/c (No. 15), 76 atoms in the conventional cell
+++

Well, we have been home for a little over a week and things are continuing to evolve on a daily basis. I didn't think I could be any busier than I was before, but I am busier than a three legged cat in a litter box (you'll have to use your imagination to get the picture).

We have completed the initial Home Health speech, occupational and physical therapy evaluations. We tried as much as possible to pick up where we left off at Walton. In some cases it was not possible to continue specific therapies at home (e.g. standing frame), but we were able to come up with activities that accomplish essentially the same goal. The Home Health program will continue until she is strong enough to participate in an outpatient therapy program. I suspect that will be 4-6 weeks and we'll keep the same focus areas that we had at Walton.

Judi is eating very well and hopefully the next swallow study will show some significant improvements. She is feeding herself, but the technique needs a lot of work. Meal time is a true test of patience, but you have to let her do it if she is going to learn. Much of it is continuing to develop her eye/hand coordination again.

We have made significant gains on the mental front since being home. Judi will essentially follow any command that she understands. She has become very inquisitive in many areas, but anything mechanical in nature totally intrigues her and she has to figure out how it works. As you can guess, she usually figures it out pretty quickly. She is very good picking colors and now we are working on numbers and letters. She is also starting to recall memories from the past. I talk to her almost constantly when we are together and as mentioned before, I believe she understands all of it. Today I asked her if she remembered what she did to me the first time we went to the beach together (that was 30 years ago), and she busted out laughing. As previously stated, I won't tell you all our secrets, but that was clearly the right response. I can't tell you how uplifting it is to hear her laugh. Jessica also comes running when she hears her because it just validates to us that Judi is there and we just need to help her come back.

We have had some very emotional days as she continues to absorb what is around her and where she is physically/mentally. I don't think she remembers what happened to her, but I think she realizes that she has a serious brain injury and some associated physical limitations. She gets very frustrated at times when she is not able to get her body/mind to do what she knows it should do. I will admit we have had some good cries together and it usually does both of us good. Those are usually followed by a little quiet time holding her close and praying with all the energy I have for the strength to carry on. Those prayers have been answered every time and it seems that the spark in those brown eyes of hers gets a little brighter when we work through these. Although these are emotionally draining, they are all good signs that her cognitive side is returning.

As far as talking, I expect her to start at any minute.

I need to thank all of you for your continued support and prayers. I need to give special thanx to my brother and some very generous members of his church. They are all builders by trade and are providing the labor to build a sun room on the back of our house to give Judi a wonderful place to recover since all of our bedrooms are upstairs. I also need to give a special thanx to Mary Ellen and Christine from Judi's Weight Watcher's group for the wonderful meals they brought for us last week. The food was awesome and I am signing up for the program if this what they get to eat!



  1. Steve,
    That is so incredibly awesome. I can just see her pushing you away indicating ...I can do it myself! Also, those tears are just as wonderful as the laughter. It is very soul-cleansing. It makes the laughter even sweeter. Judi, I pray that you will continue to do well and in no time you will be able to get to the next level of therapy. I hope to see you soon.

    In our prayers,

    Cathy Golden

  2. Steve,
    I am one of Judi's Weight watcher's pals. I have been reading all of the posts since the accident and can sincerely tell you that this latest one is the most hopeful one I have seen. Do not misunderstand: I have every reason to believe in your family's hope for complete recovery and that continues to be my most fervent prayer for you. But when you wrote of the "tears" it brought back memories of my own family member's experience with a brain injury and I related to how hard the tears were to deal with. Yet they ended up being a true and early manifestation of that person's presence in both mind and spirit. I salute your devotion and know through and through that Judi is aware of all that is being done with and for her. My prayers will also include a wish that you take care of yourself as well. She needs you to do that so you can continue to care for her. I will touch base with Mary Ellen and Christine to see if I can participate in anything else they may do for you all. Hang in - LeeB

  3. Steve I am so glad to hear Judi is doing better. I know it will be a short time and she will be back to throwing that bowling ball. Keep up the good work. Judi keep the faith. Your Friend Deborah Turner

  4. We continue to keep Judi in our prayers. I have to say, that you and your faithfulness have truly given me an example of what "in sickness and in health" truly means. May God continue to strengthen you as you care for your wife so lovingly.

  5. Yes!!! What wonderful news!!! Steve...your wonderful, superfantastic, very deep soft heart shows in neon in this post!!!!!!!!!!!!!!!!!!!
    You are the HUSBAND OF A LIFETIME!!! Thank you for this update. Go Judi!!!
    I'm still in the hospital with my Mom and when my situation is a little calmer....more meals on the way!!!
    Hooray!!! PRAISE THE LORD!!
    Mary Ellen

  6. Steve
    I am so glad that Judi is home and doing very well. She is a very strong lady.We are still continuing to pray for you all. Thanks for the updates.

    Sharon Don and Tiffany
